Riad Hijab, a former Syrian prime minister

The Saudi-backed Syrian opposition met Wednesday to decide whether to attend UN peace talks, as wrangling over who will go threatens to derail the biggest push yet to resolve the country's war.

Members of the so-called High Negotiations Committee -- formed in Riyadh last month in an effort to unite Syria's fractious opposition -- met in the Saudi capital for a second day on whether to accept a UN invitation to the talks due to start Friday.

-- a table of results --
'''
# Crystal structures of N2S3O2 (calculated, from a machine-learned potential, ±7 meV/atom)

a) C2/c, 118.5 Å³ per formula unit, relative energy 0 meV/atom; a = 16.194 Å, b = 4.505 Å, c = 6.571 Å, β = 98.4 °
   S (0.847, 0.776, 0.873): 1 O at 1.46 Å, 1 N at 1.53 Å
   S (0.500, 0.120, 0.750): 2 N at 1.65 Å
   N (0.569, 0.638, 0.191): 2 S at 1.53–1.65 Å
   O (0.828, 0.541, 0.384): 1 S at 1.46 Å

b) C2/c, 126.6 Å³ per formula unit, relative energy 367 meV/atom; a = 17.197 Å, b = 3.996 Å, c = 7.470 Å, β = 99.3 °
   S (0.348, 0.108, 0.194): 1 N at 1.45 Å, 1 O at 1.74 Å
   S (0.500, 0.433, 0.250): 2 O at 1.65 Å
   N (0.172, 0.168, 0.668): 1 S at 1.45 Å
   O (0.440, 0.168, 0.129): 2 S at 1.65–1.74 Å

---

# Crystal structures of N2SO4

A) P1, 122.5 Å³ per formula unit, relative energy 202 meV/atom; a = 6.309 Å, b = 8.310 Å, c = 9.533 Å, α = 83.9 °, β = 88.0 °, γ = 80.5 °
   S: 2 O at 1.43 Å
   N: 1 O at 1.16–1.22 Å, 0 to 1 N at 1.19 Å
   O: 0 to 1 S at 1.43 Å, 0 to 1 N at 1.16–1.22 Å

B) P2_12_12_1, 121.7 Å³ per formula unit, relative energy 0 meV/atom; a = 6.049 Å, b = 8.417 Å, c = 9.564 Å
   S: 4 O at 1.47 Å
   N: 1 N at 1.10 Å
   O: 1 S at 1.47 Å

---

# Crystal structures of N3S2O8 (±2 kcal/mol)

1) Cc, 235.3 Å³ per formula unit, energy above the lowest 0.0 kcal/mol; a = 10.103 Å, b = 5.329 Å, c = 17.501 Å, β = 92.9 °
   S: 3 O at 1.41 Å
   N: 0 to 1 O at 1.15 Å
   O: 0 to 1 N at 1.15 Å, 0 to 1 S at 1.41 Å
2) P1, 253.8 Å³ per formula unit, energy above the lowest 266.4 kcal/mol; a = 6.118 Å, b = 10.967 Å, c = 15.247 Å, α = 96.9 °, β = 91.2 °, γ = 90.3 °
   S: 4 O at 1.46 Å
   O: 1 S at 1.46 Å
3) P2/c, 253.8 Å³ per formula unit, energy above the lowest 266.4 kcal/mol; a = 10.805 Å, b = 6.052 Å, c = 18.336 Å, β = 122.2 °
   S: 4 O at 1.46 Å
   O: 1 S at 1.46 Å


# Relaxed crystal structure (computed, ±1.2 kcal/mol per atom)

SrCd2Ge2
Space group I4/mmm (No. 139), 10 atoms in the conventional cell
Cell: a = 4.491 Å, c = 11.578 Å
Sr ×2 at 0.5000 0.5000 0.5000
Cd ×4 at 0.5000 0.0000 0.2500
Ge ×4 at 0.5000 0.5000 0.1097
Volume 116.8 Å³ per formula unit, formation energy -38 kcal/mol

# Relaxed crystal structures

### MgFe6O10F2
Space group P1 (No. 1), 19 atoms in the conventional cell
Cell: a = 5.011 Å, b = 5.580 Å, c = 7.473 Å, α = 81.91 °, β = 83.05 °, γ = 80.82 °
Mg ×1 at 0.4959 0.1752 0.8325
Fe ×1 at 0.4701 0.7848 0.6429
Fe ×1 at 0.5796 0.5631 0.0294
Fe ×1 at 0.4244 0.1378 0.3080
Fe ×1 at 0.0046 0.3340 0.6579
Fe ×1 at 0.0002 0.6755 0.3210
Fe ×1 at 0.0066 0.0054 0.0130
O ×1 at 0.8909 0.3913 0.4379
O ×1 at 0.8557 0.7052 0.0899
O ×1 at 0.6444 0.1967 0.0747
O ×1 at 0.6625 0.4896 0.7576
O ×1 at 0.6754 0.8565 0.4176
O ×1 at 0.3311 0.1458 0.5790
O ×1 at 0.3288 0.4939 0.2445
O ×1 at 0.3628 0.8395 0.8977
O ×1 at 0.1550 0.9724 0.2417
O ×1 at 0.1159 0.3045 0.8816
F ×1 at 0.8435 0.0092 0.7508
F ×1 at 0.1666 0.6577 0.5807
Volume 203.2 Å³ per formula unit, formation energy -774 kcal/mol

---

### Cs2P3
Space group Fmmm (No. 69), 40 atoms in the conventional cell
Cell: a = 9.308 Å, b = 9.886 Å, c = 14.899 Å
Cs ×8 at 0.2500 0.7500 0.2500
Cs ×8 at 0.5000 0.7857 0.0000
P ×16 at 0.3007 0.0000 0.4279
P ×8 at 0.5000 0.0000 0.3548
Volume 171.4 Å³ per formula unit, formation energy -64 kcal/mol
'''
-- end --

The Committee insists it must be the sole opposition delegation at the talks in Geneva and is asking for "clarifications" after the UN issued invitations to other regime opponents.
The negotiations were already delayed from Monday over the issue of who will represent the myriad forces opposing President Bashar al-Assad in Syria's nearly five-year civil war.

Committee spokesman Monzer Makhous told AFP the talks had resumed and could last all day but refused to comment further.

Diplomats, including US Secretary of State John Kerry who met with Committee members at the weekend, have piled pressure on the opposition to attend.

The talks are part of a UN-backed plan agreed by top diplomats last year in Vienna that envisages negotiations, followed by the creation of a transitional government, a new constitution and elections within 18 months.
Ambitious roadmap -

The roadmap is the most ambitious plan yet to end the conflict which has left more than 260,000 dead and forced millions from their homes.

UN Syria envoy Staffan de Mistura's office said on Tuesday it had issued invitations to the talks, but refused to say who had been invited.

The Committee, which earlier this month named Mohammed Alloush of the Islamist rebel group Army of Islam as its chief negotiator, confirmed it had received an invitation but so did several other opposition figures who do not belong to the body.

It was not clear whether the other figures had been invited as official delegates or simply observers to the talks.
Committee member Salem al-Meslet told AFP the body would ask on Wednesday "for clarifications (from the UN) concerning some issues, particularly humanitarian issues".

The Committee has also called for the lifting of regime sieges on rebel-held areas and aid deliveries to civilians as conditions for attending the talks.

The row over who will attend the talks reflects not only internal divisions but also the interests of the various diplomatic powers embroiled in the Syria conflict.

Russia, a key ally of Assad, has pushed for a broader range of opposition at the talks, with Foreign Minister Sergei Lavrov saying on Tuesday that negotiations "will not achieve results" if Syria's Kurds are not represented.
While there are Kurdish representatives in groups that make up the Committee, Syria's most powerful Kurdish organisation, the Democratic Union Party (PYD), said Tuesday it had not yet received an invitation.

- Turkey threat on Kurds -

Turkey, a leading backer of the opposition, has said it will boycott the talks if an invitation is extended to the PYD, which it considers an offshoot of the Kurdistan Worker's party (PKK) that has waged a bloody insurgency in southeastern Turkey.

There have been no suggestions that jihadist groups, including the Islamic State group which has seized control of large parts of Syria and neighbouring Iraq, should be invited to the talks.
Instead of meeting face-to-face, delegations are expected to engage in "proximity talks" during the negotiations, which would involve officials including foreign diplomats shuttling between opposition and regime representatives.

Officials have said the talks would run over six months, with the first round expected to last between two and three weeks.

Syria's regime has designated its UN envoy Bashar al-Jaafari, who has represented the government at previous failed peace efforts, as its chief negotiator.
The talks come as Syrian government forces have made important military gains in recent weeks, backed by air strikes launched by Moscow last September.

Pro-government forces this week seized the key town of Sheikh Miskeen in southern Daraa province from rebels and took the last opposition-controlled town in coastal Latakia province, Rabia.
Source: AFP